Given.
# Lowest-energy products of mixtures of solids, 0 K (computed)

XeF6 + 6 Rb -> Xe + 6 RbF
Formation energies (eV): XeF6 -3.48; Rb 0.00; Xe 0.00; RbF -5.78.
ΔE = 1×(0.00) + 6×(-5.78) − 1×(-3.48) − 6×(0.00) = -31.20 ± 0.3 eV

Ce2Se3 + Rb -> CeSe + RbCeSe2
Formation energies (eV): Ce2Se3 -11.25; Rb 0.00; CeSe -4.34; RbCeSe2 -8.12.
ΔE = 1×(-4.34) + 1×(-8.12) − 1×(-11.25) − 1×(0.00) = -1.21 ± 0.2 eV

Al2Te3 + Gd2Te3: no products of lower energy found

MoCl6 + Ru -> MoCl3 + RuCl3
Formation energies (eV): MoCl6 -5.41; Ru 0.00; MoCl3 -4.30; RuCl3 -2.66.
ΔE = 1×(-4.30) + 1×(-2.66) − 1×(-5.41) − 1×(0.00) = -1.55 ± 0.16 eV

PtI4 + ZnI2: no products of lower energy found

SrSe + K: no products of lower energy found

Pm2Se3 + Lu2Se3: no products of lower energy found

TcS2 + Ir2S3: no products of lower energy found

5 Hg2F2 + 2 Ta -> 10 Hg + 2 TaF5
Formation energies (eV): Hg2F2 -5.06; Ta 0.00; Hg 0.00; TaF5 -19.94.
ΔE = 10×(0.00) + 2×(-19.94) − 5×(-5.06) − 2×(0.00) = -14.58 ± 0.4 eV

SiF4 + PdF2: no products of lower energy found


Pm2Se3 + Cr2Se3: no products of lower energy found
AuBr3 + GdBr3: no products of lower energy found
3 OsCl4 + 4 Y → 3 Os + 4 YCl3   -801 ± 9 kcal/mol
AuF3 + CeF4: no products of lower energy found
Mg3N2 + LuN: no products of lower energy found
AsF5 + TlF → TlAsF6   -39 ± 1.3 kcal/mol
3 PtI2 + 2 Tl → 2 Pt + Tl2PtI6   -59 ± 5 kcal/mol
EuI2 + Al: no products of lower energy found
HoN + Pr: no products of lower energy found
MoO3 + Lu2O3 → Lu2MoO6   -20 ± 3 kcal/mol


# Relaxed crystal structures (computed, from a machine-learned potential, ±1.2 kcal/mol per atom)

Pb7Sb8S19
Space group C2/c (No. 15), 136 atoms in the conventional cell
Cell: a = 13.471 Å, b = 11.874 Å, c = 21.150 Å, β = 90.86 °
Sb ×8 at 0.5880 0.6861 0.3241; neighbours 3 S at 2.41–2.49 Å
Sb ×8 at 0.1211 0.8968 0.9984; neighbours 4 S at 2.43–2.87 Å
Sb ×8 at 0.6509 0.1120 0.1039; neighbours 3 S at 2.43–2.54 Å
Sb ×8 at 0.6184 0.0127 0.4503; neighbours 4 S at 2.42–2.78 Å
Pb ×8 at 0.3512 0.2735 0.9259; neighbours 6 S at 2.74–3.14 Å
Pb ×4 at 0.5000 0.9979 0.2500; neighbours 8 S at 2.91–3.54 Å
Pb ×8 at 0.4185 0.3243 0.1288; neighbours 6 S at 2.75–3.31 Å
Pb ×8 at 0.8050 0.9298 0.3121; neighbours 7 S at 2.86–3.31 Å
S ×8 at 0.2270 0.8969 0.4772; neighbours 3 Pb at 2.74–3.08 Å, 2 Sb at 2.78–2.87 Å
S ×8 at 0.9564 0.9954 0.9179; neighbours 1 Sb at 2.43 Å, 3 Pb at 2.91–3.13 Å
S ×8 at 0.2160 0.0386 0.3203; neighbours 2 Sb at 2.46–2.54 Å, 2 Pb at 3.09–3.31 Å
S ×8 at 0.4991 0.7716 0.9765; neighbours 1 Sb at 2.63 Å, 2 Pb at 2.75–2.91 Å
S ×8 at 0.4591 0.0527 0.8819; neighbours 2 Sb at 2.47–2.68 Å, 2 Pb at 2.91–3.14 Å
S ×8 at 0.7277 0.1614 0.9277; neighbours 2 Sb at 2.59–2.64 Å, 1 Pb at 2.88 Å
S ×8 at 0.5845 0.2233 0.1901; neighbours 1 Sb at 2.43 Å, 3 Pb at 2.84–3.18 Å
S ×8 at 0.3540 0.8179 0.2535; neighbours 1 Sb at 2.41 Å, 2 Pb at 2.86–2.91 Å
S ×4 at 0.5000 0.5563 0.2500; neighbours 2 Sb at 2.49 Å, 2 Pb at 3.31 Å
S ×8 at 0.3223 0.8901 0.6423; neighbours 1 Sb at 2.42 Å, 4 Pb at 2.87–3.54 Å
Volume 845.6 Å³ per formula unit, formation energy -303 kcal/mol

---

NaEuF4
Space group P1 (No. 1), 18 atoms in the conventional cell
Cell: a = 6.008 Å, b = 6.989 Å, c = 6.998 Å, α = 62.23 °, β = 64.65 °, γ = 64.64 °
Na ×1 at 0.3299 0.4270 0.9086; neighbours 9 F at 2.33–2.61 Å
Na ×1 at 0.6637 0.0000 0.6849; neighbours 6 F at 2.24–2.37 Å
Na ×1 at 0.6660 0.4782 0.1724; neighbours 6 F at 2.24–2.44 Å
Eu ×1 at 0.0027 0.9981 0.9992; neighbours 9 F at 2.32–2.40 Å

Exercise.
How many lines above contain "kcal"?

Solution.
6